1. Raquel is enrolled in a computer course and one of the assignments is typing speed. She keeps track of the number of words she types in each minute. The results are shown in the table.

32 30 34 27 28 30
29 31 33 36 26 31
Explain whether the five-number summary shown below represents the data.
minimum: 26 first quartile: 27; median: 31 third quartile: 33 maximum: 36
A. The five-number summary shown is incorrect. The first quartile is actually 28.5, the median is 30.5, and the third quartile is 32.5.
B. The five-number summary shown is incorrect. The median is actually 30
and the maximum is 34
C. The five-number summary shown is incorrect. The minimum is actually 27 and the third quartile is 32
D. The five-number summary shown is incorrect. The first quartile is actually 27.5, the median is 31.5, and the third quartile is 33.5

2. An online retailer has two warehouses, M and N, where customers' orders are packaged and shipped. The number of orders per day for warehouse M has a mean of 1,417.31 and a standard deviation of 67.54. The mean number of orders per day is 1,505.39 for warehouse N with a standard deviation of 67.70. Explain how the number of orders per day for warehouse M compare to the number of order per day for warehouse N.(1 point)
A. The number of orders per day for warehouse M is about the same on average to the number of orders per day for warehouse N. The standard deviation for the number of orders per day in warehouse M is greater than the standard deviation for warehouse N.
B. The number of orders per day for warehouse N is greater on average than the number of orders per day for warehouse M. The standard deviation for the number of orders per day in warehouse N is about the same as in warehouse M.
C. The number of orders per day for warehouse N is less on average than the number of orders per day for warehouse M. The standard deviation for the number of orders per day in warehouse N is greater than the standard deviation in warehouse M.
D. The number of orders per day for warehouse M is greater on average than the number of orders per day for warehouse N. The standard deviation for the number of orders per day in warehouse N is about the same as in warehouse M.

1. D. The five-number summary shown is incorrect. The first quartile is actually 27.5, the median is 31.5, and the third quartile is 33.5. (This can be determined by sorting the data and finding the median, which is the middle value. The first quartile is the median of the lower half of the data, and the third quartile is the median of the upper half of the data.)

2. B. The number of orders per day for warehouse N is greater on average than the number of orders per day for warehouse M. The standard deviation for the number of orders per day in warehouse N is about the same as in warehouse M. (This can be determined by comparing the means of the two warehouses, which shows that N has a higher average number of orders per day. The standard deviations can also be compared, which shows that they are very similar.)

Unrelated to the page above, a table of results:
/*
Lowest-energy products of mixtures of solids, 0 K (calculated, from a machine-learned potential)

Sb2S3 + 6 Li = 2 Sb + 3 Li2S   -285 ± 9 kcal/mol
GaBr3 + SrBr2: no products of lower energy found
ZrSe2 + 2 Eu = Zr + 2 EuSe   -113 ± 4 kcal/mol
Rb2S + 2 K = 2 Rb + K2S   -3 ± 4 kcal/mol
3 Ga2S3 + 6 P2S3 = 2 P + P4S3 + 6 GaPS4   -29 ± 30 kcal/mol
DyCl3 + 3 Rb = Dy + 3 RbCl   -71 ± 3 kcal/mol

3 Al2O3 + 6 Sm → 2 SmAl2 + Sm2O3 + 2 SmAlO3   -680 ± 40 kJ/mol
TmI3 + AlI3: no products of lower energy found
FeBr2 + Sr → Fe + SrBr2   -476 ± 8 kJ/mol
2 Cs2Se + 4 Na → Cs + CsNa2 + 2 CsNaSe   -25 ± 40 kJ/mol
TlI + PrI3: no products of lower energy found
2 PtI2 + Th → 2 Pt + ThI4   -603 ± 13 kJ/mol
TiCl4 + NaCl: no products of lower energy found
BaCl2 + Os: no products of lower energy found

Np2Se5 + Li2Se: no products of lower energy found
HfI4 + GeI2: no products of lower energy found
*/

1. The correct answer is D. The five-number summary shown is incorrect. The first quartile is actually 27.5, the median is 31.5, and the third quartile is 33.5. The minimum is 26 and the maximum is 36.

2. The correct answer is A. The number of orders per day for warehouse M is about the same on average as the number of orders per day for warehouse N. However, the standard deviation for the number of orders per day in warehouse M is greater than the standard deviation for warehouse N.

1. To determine if the five-number summary represents the data in the given table, we first need to understand what the five-number summary represents. The five-number summary consists of the minimum, first quartile, median, third quartile, and maximum of a dataset.

Looking at the given data (32 30 34 27 28 30 29 31 33 36 26 31), we can sort it in ascending order: 26 27 28 29 30 30 31 31 33 34 36.

Next comes calculated results. The text continues afterwards.
____________
Crystal structures of FeSe (computed, ±7 meV/atom)

A) Pm-3m, 30.3 Å³ per formula unit, energy above the lowest 386 meV/atom; a = 3.118 Å
   Fe (0.000, 0.000, 0.000): 8 Se at 2.70 Å
   Se (0.500, 0.500, 0.500): 8 Fe at 2.70 Å
B) Fm-3m, 36.8 Å³ per formula unit, energy above the lowest 67 meV/atom; a = 5.280 Å
   Fe (0.000, 0.500, 0.500): 6 Se at 2.64 Å
   Se (0.000, 0.500, 0.000): 6 Fe at 2.64 Å
C) P4/nmm, 40.1 Å³ per formula unit, energy above the lowest 0 meV/atom; a = 3.803 Å, c = 5.542 Å; origin choice 2
   Fe (0.750, 0.250, 0.000): 4 Se at 2.41 Å
   Se (0.750, 0.750, 0.268): 4 Fe at 2.41 Å
D) P6_3/mmc, 35.9 Å³ per formula unit, energy above the lowest 13 meV/atom; a = 3.758 Å, c = 5.867 Å
   Fe (0.000, 0.000, 0.500): 6 Se at 2.62 Å
   Se (0.667, 0.333, 0.750): 6 Fe at 2.62 Å
E) P4/nmm, 40.2 Å³ per formula unit, energy above the lowest 0 meV/atom; a = 3.802 Å, c = 5.563 Å; origin choice 2
   Fe (0.250, 0.750, 0.000): 4 Se at 2.41 Å
   Se (0.750, 0.750, 0.733): 4 Fe at 2.41 Å

-----

## Relaxed crystal structures (calculated, machine-learned potential, ±0.05 eV per atom)

### Mg6TiCo
Space group Pm (No. 6), 8 atoms in the conventional cell
Cell: a = 5.756 Å, b = 4.683 Å, c = 5.952 Å, β = 104.59 °
Mg ×1 at 0.6591 0.5000 0.9528; neighbours 2 Ti at 2.94–3.08 Å, 10 Mg at 2.94–3.44 Å, 1 Co at 3.00 Å
Mg ×1 at 0.1308 0.5000 0.6948; neighbours 2 Co at 2.85–3.12 Å, 10 Mg at 2.89–3.44 Å, 2 Ti at 3.18–3.39 Å
Mg ×1 at 0.8872 0.0000 0.2816; neighbours 9 Mg at 2.82–3.43 Å, 2 Co at 2.92 Å, 2 Ti at 3.17 Å
Mg ×1 at 0.3498 0.0000 0.0854; neighbours 2 Co at 2.77 Å, 9 Mg at 2.84–3.32 Å, 2 Ti at 3.15 Å
Mg ×1 at 0.3605 0.0000 0.5649; neighbours 9 Mg at 2.82–3.43 Å, 2 Ti at 2.89 Å, 2 Co at 3.09 Å
Mg ×1 at 0.8598 0.0000 0.7708; neighbours 9 Mg at 2.83–3.40 Å, 2 Ti at 3.27 Å
Ti ×1 at 0.5799 0.5000 0.4211; neighbours 1 Co at 2.33 Å, 12 Mg at 2.89–3.39 Å
Co ×1 at 0.1730 0.5000 0.2285; neighbours 1 Ti at 2.33 Å, 9 Mg at 2.77–3.12 Å
Volume 155.3 Å³ per formula unit, formation energy 1.07 eV per formula unit

### Pd7Se4
Space group P2_12_12 (No. 18), 22 atoms in the conventional cell
Cell: a = 6.893 Å, b = 10.147 Å, c = 5.310 Å
Pd ×4 at 0.3708 0.1325 0.1629; neighbours 2 Se at 2.39 Å
Pd ×2 at 0.5000 0.5000 0.8261; neighbours 4 Se at 2.55–2.66 Å
Pd ×4 at 0.4161 0.7256 0.5048; neighbours 4 Se at 2.43–2.84 Å
Pd ×4 at 0.3135 0.9156 0.8501; neighbours 4 Se at 2.42–3.20 Å
Se ×2 at 0.5000 0.0000 0.4982; neighbours 6 Pd at 2.40–2.84 Å
Se ×2 at 0.0000 0.0000 0.6730; neighbours 6 Pd at 2.51–2.66 Å
Se ×4 at 0.1768 0.7796 0.1841; neighbours 6 Pd at 2.39–3.20 Å
Volume 185.7 Å³ per formula unit, formation energy -3.37 eV per formula unit

-----

# Crystal structures (calculated, machine-learned potential, ±1.2 kcal/mol per atom)

RuC8N6
Space group Pmna (No. 53), 30 atoms in the conventional cell
Cell: a = 7.283 Å, b = 5.129 Å, c = 10.314 Å
Ru ×2 at 0.0000 0.5000 0.5000; neighbours 6 N at 2.02 Å
C ×4 at 0.5000 0.1213 0.7560; neighbours 1 N at 1.16 Å, 1 C at 1.40 Å
C ×4 at 0.5000 0.9292 0.6593; neighbours 3 C at 1.40 Å
C ×8 at 0.6634 0.8150 0.6157; neighbours 1 N at 1.16 Å, 1 C at 1.40 Å
N ×8 at 0.7942 0.7140 0.5760; neighbours 1 C at 1.16 Å, 1 Ru at 2.02 Å
N ×4 at 0.5000 0.2741 0.8390; neighbours 1 C at 1.16 Å, 1 Ru at 2.02 Å
Volume 192.6 Å³ per formula unit, formation energy 158 kcal/mol

Ru2C3N6
Space group C2/c (No. 15), 44 atoms in the conventional cell
Cell: a = 9.314 Å, b = 5.166 Å, c = 10.128 Å, β = 108.13 °
Ru ×8 at 0.9236 0.2721 0.4981; neighbours 6 N at 2.00–2.13 Å
____________

The minimum value is clearly 26, so the first part of the five-number summary is accurate.

To find the first quartile, we divide the data into four equal parts. Since the data has 12 values, the first quartile would be at the position (12+1)/4 = 3.25. This means we take the average of the 3rd and 4th values, which gives us (28 + 29)/2 = 28.5. Therefore, the correct value for the first quartile is 28.5.

The median is the middle value in the data. Since we have an even number of data points, the median would be the average of the two middle values. In this case, the two middle values are 30 and 30, so the median is (30 + 30)/2 = 30. Therefore, the median value is correct in the given five-number summary.

For the third quartile, we multiply the position by 3, so (12+1)*3/4 = 9.75. This means we take the average of the 9th and 10th values, which gives us (33 + 34)/2 = 33.5. Therefore, the correct value for the third quartile is 33.5.

Finally, the maximum value is clearly 36, so the last part of the five-number summary is accurate.

Putting it all together, the correct five-number summary for the given data is:
minimum: 26, first quartile: 28.5, median: 30, third quartile: 33.5, maximum: 36.

Therefore, the correct answer is D. The five-number summary shown is incorrect. The first quartile is actually 27.5, the median is 31.5, and the third quartile is 33.5.

The page is interrupted here by calculated results:
<<<
## Crystal structure (computed, ±0.03 eV/atom)

### BaEuSn4O12
Space group P1 (No. 1), 18 atoms in the conventional cell
Cell: a = 5.745 Å, b = 5.778 Å, c = 7.761 Å, α = 87.22 °, β = 88.03 °, γ = 89.75 °
Ba ×1 at 0.4955 0.5177 0.0149; neighbours 11 O at 2.55–3.12 Å
Eu ×1 at 0.0009 0.9623 0.4712; neighbours 9 O at 2.33–2.71 Å
Sn ×1 at 0.5068 0.0385 0.7457; neighbours 6 O at 1.95–2.22 Å
Sn ×1 at 0.5051 0.0041 0.2560; neighbours 6 O at 1.98–2.15 Å
Sn ×1 at 0.0177 0.4651 0.7421; neighbours 6 O at 1.95–2.24 Å
Sn ×1 at 0.9755 0.4812 0.2518; neighbours 6 O at 1.97–2.15 Å
O ×1 at 0.3258 0.3236 0.7599; neighbours 2 Sn at 1.95 Å, 1 Ba at 2.55 Å
O ×1 at 0.2208 0.2217 0.2566; neighbours 2 Sn at 2.05 Å, 1 Eu at 2.50 Å, 1 Ba at 2.91 Å
O ×1 at 0.7355 0.7332 0.7198; neighbours 2 Sn at 2.21–2.24 Å, 1 Eu at 2.71 Å, 1 Ba at 2.87 Å
O ×1 at 0.7551 0.7582 0.2837; neighbours 2 Sn at 2.02–2.06 Å, 1 Eu at 2.41 Å, 1 Ba at 3.00 Å
O ×1 at 0.2044 0.8005 0.7573; neighbours 2 Sn at 2.22 Å, 1 Eu at 2.67 Å, 1 Ba at 3.06 Å
O ×1 at 0.2341 0.7498 0.2453; neighbours 2 Sn at 2.15 Å, 1 Eu at 2.53 Å, 1 Ba at 2.70 Å
O ×1 at 0.8222 0.1900 0.6921; neighbours 2 Sn at 2.01–2.04 Å, 1 Eu at 2.41 Å
O ×1 at 0.7445 0.2346 0.3071; neighbours 2 Sn at 1.97 Å, 1 Eu at 2.49 Å, 1 Ba at 3.12 Å
O ×1 at 0.5288 0.9901 0.9986; neighbours 2 Sn at 1.98–2.00 Å, 2 Ba at 2.73–3.06 Å
O ×1 at 0.4099 0.9580 0.5124; neighbours 2 Sn at 1.99–2.05 Å, 1 Eu at 2.38 Å
O ×1 at 0.9606 0.5097 0.9927; neighbours 2 Sn at 1.99–2.01 Å, 2 Ba at 2.67–3.08 Å
O ×1 at 0.0565 0.5616 0.4928; neighbours 2 Sn at 1.99–2.02 Å, 1 Eu at 2.33 Å
Volume 257.1 Å³ per formula unit, formation energy -1.806 eV/atom


Crystal structures (computed, ±1.5 kcal/mol per atom)

Na2LiSrVP2O9
Space group Pna2_1 (No. 33), 64 atoms in the conventional cell
Cell: a = 10.562 Å, b = 10.502 Å, c = 6.863 Å
Na ×4 at 0.2381 0.6509 0.4882; neighbours 6 O at 2.23–2.74 Å
Na ×4 at 0.2503 0.6579 0.0098; neighbours 6 O at 2.25–2.80 Å
Sr ×4 at 0.0633 0.9212 0.7521; neighbours 8 O at 2.43–2.90 Å
Li ×4 at 0.0372 0.4986 0.9646; neighbours 5 O at 1.98–2.07 Å
V ×4 at 0.0212 0.2951 0.7451; neighbours 6 O at 1.73–2.42 Å
P ×4 at 0.0859 0.3574 0.2461; neighbours 4 O at 1.52–1.56 Å
P ×4 at 0.1933 0.9157 0.2538; neighbours 4 O at 1.52–1.55 Å
O ×4 at 0.0061 0.3195 0.4285; neighbours 1 P at 1.56 Å, 1 Li at 1.98 Å, 1 V at 2.19 Å, 1 Na at 2.78 Å, 1 Sr at 2.90 Å
O ×4 at 0.0076 0.3161 0.0652; neighbours 1 P at 1.55 Å, 1 Li at 2.06 Å, 1 V at 2.21 Å, 1 Na at 2.67 Å, 1 Sr at 2.90 Å
O ×4 at 0.0943 0.5054 0.2418; neighbours 1 P at 1.56 Å, 2 Li at 2.00–2.07 Å, 1 V at 2.42 Å, 2 Na at 2.74–2.80 Å
O ×4 at 0.1037 0.1527 0.7493; neighbours 1 V at 1.73 Å, 2 Na at 2.25–2.34 Å, 1 Sr at 2.47 Å
O ×4 at 0.1358 0.9826 0.4292; neighbours 1 P at 1.52 Å, 1 Na at 2.27 Å, 2 Sr at 2.43–2.63 Å
O ×4 at 0.1450 0.9826 0.0723; neighbours 1 P at 1.52 Å, 1 Na at 2.23 Å, 2 Sr at 2.45–2.72 Å
O ×4 at 0.1562 0.7738 0.2482; neighbours 1 P at 1.54 Å, 1 V at 2.01 Å, 2 Na at 2.26 Å
O ×4 at 0.1605 0.4274 0.7676; neighbours 1 P at 1.55 Å, 1 Li at 2.02 Å, 1 V at 2.03 Å
O ×4 at 0.2156 0.2951 0.2492; neighbours 1 P at 1.52 Å, 2 Na at 2.32–2.40 Å, 1 Sr at 2.68 Å
Volume 190.3 Å³ per formula unit, formation energy −995 kcal/mol

---

Li4SnP6O18
Space group P1 (No. 1), 29 atoms in the conventional cell
Cell: a = 7.201 Å, b = 7.354 Å, c = 7.412 Å, α = 113.05 °, β = 106.05 °, γ = 98.48 °
Li ×1 at 0.5309 0.4963 0.0078; neighbours 5 O at 2.00–2.46 Å
Li ×1 at 0.1458 0.3699 0.5812; neighbours 5 O at 1.96–2.49 Å
>>>
-- end --

2. To compare the number of orders per day for warehouse M and warehouse N, we need to consider the mean and standard deviation of the two datasets.

The mean number of orders per day for warehouse M is 1,417.31, while the mean number of orders per day for warehouse N is 1,505.39. This means that, on average, warehouse N receives a greater number of orders per day compared to warehouse M.

The standard deviation for warehouse M is 67.54, while the standard deviation for warehouse N is 67.70. The standard deviation measures the variability or spread of the data. In this case, the standard deviation for both warehouses is quite similar, with warehouse N having a slightly larger standard deviation.

Therefore, the correct answer is D. The number of orders per day for warehouse M is greater on average than the number of orders per day for warehouse N. The standard deviation for the number of orders per day in warehouse N is about the same as in warehouse M.